'''
Crystal structures (calculated, ±3 kJ/mol per atom)

Sr2YMn2AlO7
Space group Ima2 (No. 46), 52 atoms in the conventional cell
Cell: a = 21.809 Å, b = 5.786 Å, c = 5.603 Å
Sr ×8 at 0.8451 0.4766 0.0179; neighbours 8 O at 2.45–3.07 Å
Y ×4 at 0.0000 0.0000 0.5035; neighbours 8 O at 2.24–2.93 Å
Mn ×8 at 0.9169 0.5015 0.5179; neighbours 5 O at 2.05–2.16 Å
Al ×4 at 0.7500 0.9231 0.9911; neighbours 4 O at 1.74–1.80 Å
O ×4 at 0.7500 0.6796 0.1885; neighbours 2 Al at 1.79 Å, 2 Sr at 2.57 Å
O ×8 at 0.9376 0.2883 0.2328; neighbours 2 Mn at 2.07–2.11 Å, 2 Y at 2.24–2.63 Å, 2 Sr at 2.59–2.99 Å
O ×8 at 0.9269 0.7035 0.8162; neighbours 2 Mn at 2.05 Å, 2 Y at 2.24–2.93 Å, 2 Sr at 2.49–3.07 Å
O ×8 at 0.8196 0.0645 0.0335; neighbours 1 Al at 1.74 Å, 1 Mn at 2.16 Å, 3 Sr at 2.45–2.95 Å
Volume 176.8 Å³ per formula unit, formation energy -3763 kJ/mol

MnAlW2O8
Space group P-1 (No. 2), 24 atoms in the conventional cell
Cell: a = 4.938 Å, b = 5.558 Å, c = 9.195 Å, α = 89.41 °, β = 87.97 °, γ = 89.22 °
Mn ×2 at 0.7562 0.6579 0.7402; neighbours 6 O at 2.00–2.20 Å
Al ×2 at 0.2720 0.3484 0.7415; neighbours 6 O at 1.79–2.04 Å
W ×2 at 0.2451 0.8207 0.0023; neighbours 6 O at 1.79–2.14 Å
W ×2 at 0.2234 0.8597 0.4938; neighbours 6 O at 1.86–2.08 Å, 1 W at 2.68 Å
O ×2 at 0.3859 0.6038 0.8749; neighbours 1 W at 1.80 Å, 1 Al at 1.99 Å, 1 Mn at 2.19 Å
O ×2 at 0.1333 0.6213 0.6294; neighbours 1 W at 1.86 Å, 1 Al at 1.95 Å, 1 Mn at 2.10 Å
O ×2 at 0.4182 0.1107 0.3965; neighbours 2 W at 1.90–2.08 Å, 1 Mn at 2.00 Å
O ×2 at 0.0590 0.1084 0.1097; neighbours 2 W at 1.89–2.08 Å, 1 Mn at 2.14 Å
O ×2 at 0.9372 0.3654 0.8683; neighbours 1 W at 1.79 Å, 1 Al at 1.99 Å, 1 Mn at 2.20 Å
O ×2 at 0.5921 0.3585 0.6435; neighbours 1 Al at 1.79 Å, 1 W at 1.95 Å, 1 Mn at 2.08 Å
O ×2 at 0.4319 0.1178 0.8908; neighbours 2 W at 1.94–2.14 Å, 1 Al at 2.04 Å
O ×2 at 0.0929 0.1327 0.6319; neighbours 1 Al at 1.83 Å, 2 W at 1.98–2.07 Å
Volume 126.1 Å³ per formula unit, formation energy -2808 kJ/mol

MnAlW2O8
Space group Pc (No. 7), 24 atoms in the conventional cell
Cell: a = 4.984 Å, b = 5.564 Å, c = 10.310 Å, β = 117.78 °
Mn ×2 at 0.5012 0.8432 0.2530; neighbours 6 O at 2.03–2.20 Å
Al ×2 at 0.0004 0.8311 0.7535; neighbours 6 O at 1.83–2.01 Å
W ×2 at 0.2467 0.3326 0.0034; neighbours 6 O at 1.82–2.12 Å
W ×2 at 0.7441 0.6750 0.9999; neighbours 6 O at 1.80–2.10 Å
O ×2 at 0.2538 0.1054 0.8762; neighbours 1 W at 1.83 Å, 1 Al at 2.01 Å, 1 Mn at 2.16 Å
O ×2 at 0.7583 0.1022 0.6301; neighbours 1 W at 1.80 Å, 1 Al at 1.98 Å, 1 Mn at 2.20 Å
O ×2 at 0.8264 0.6103 0.3924; neighbours 2 W at 1.89–2.08 Å, 1 Mn at 2.05 Å
O ×2 at 0.1883 0.6168 0.1048; neighbours 2 W at 1.99 Å, 1 Mn at 2.03 Å
O ×2 at 0.7863 0.8605 0.8570; neighbours 1 Al at 1.83 Å, 1 W at 1.89 Å, 1 Mn at 2.11 Å
O ×2 at 0.2060 0.8568 0.6375; neighbours 1 W at 1.82 Å, 1 Al at 1.91 Å, 1 Mn at 2.18 Å
O ×2 at 0.3015 0.6132 0.8792; neighbours 1 Al at 1.89 Å, 2 W at 1.99–2.12 Å
O ×2 at 0.6870 0.3825 0.1131; neighbours 1 Al at 1.96 Å, 2 W at 1.96–2.10 Å
Volume 126.5 Å³ per formula unit, formation energy -2780 kJ/mol
'''

Keep only the lines above with "per".

Crystal structures (calculated, ±3 kJ/mol per atom)
Volume 176.8 Å³ per formula unit, formation energy -3763 kJ/mol
Volume 126.1 Å³ per formula unit, formation energy -2808 kJ/mol
Volume 126.5 Å³ per formula unit, formation energy -2780 kJ/mol